**Data**
/*
## Crystal structure (calculated, ±0.03 eV/atom)

### RbBrF4
Space group I4/mcm (No. 140), 24 atoms in the conventional cell
Cell: a = 6.910 Å, c = 9.713 Å
Rb ×4 at 0.5000 0.5000 0.5000; neighbours 8 F at 2.95 Å
Br ×4 at 0.5000 0.0000 0.5000; neighbours 4 F at 1.89 Å
F ×16 at 0.3573 0.8573 0.1313; neighbours 1 Br at 1.89 Å, 2 Rb at 2.95 Å
Volume 115.9 Å³ per formula unit, formation energy -1.541 eV/atom

-----

Relaxed crystal structures (calculated, ±0.05 eV/atom)

Ca11Ir2N10
Space group P2_1/c (No. 14), 46 atoms in the conventional cell
Cell: a = 3.684 Å, b = 14.555 Å, c = 15.215 Å, β = 100.71 °
Ca ×2 at 0.0000 0.5000 0.0000
Ca ×4 at 0.4890 0.2190 0.4759
Ca ×4 at 0.2821 0.0357 0.2902
Ca ×4 at 0.2763 0.3321 0.2106
Ca ×4 at 0.9057 0.0960 0.8918
Ca ×4 at 0.3732 0.6179 0.3862
Ir ×4 at 0.8361 0.2960 0.8037
N ×4 at 0.7593 0.1172 0.6214
N ×4 at 0.9405 0.8240 0.9704
N ×4 at 0.6673 0.5314 0.6925
N ×4 at 0.4948 0.0765 0.5771
N ×4 at 0.1047 0.6185 0.1072
Volume 400.8 Å³ per formula unit, formation energy -0.426 eV/atom

Rb2CuPbN6O12
Space group Fmmm (No. 69), 88 atoms in the conventional cell
Cell: a = 10.473 Å, b = 10.507 Å, c = 10.959 Å
Rb ×8 at 0.7500 0.7500 0.2500
Cu ×4 at 0.5000 0.5000 0.0000
Pb ×4 at 0.5000 0.5000 0.5000
N ×8 at 0.0000 0.1947 0.0000
N ×8 at 0.0000 0.5000 0.2893
N ×8 at 0.6946 0.5000 0.0000
O ×16 at 0.7445 0.5000 0.4028
O ×16 at 0.0000 0.6013 0.2293
O ×16 at 0.3982 0.7446 0.5000
Volume 301.5 Å³ per formula unit, formation energy -0.619 eV/atom

NdB3O6
Space group Pnma (No. 62), 160 atoms in the conventional cell
Cell: a = 16.122 Å, b = 7.460 Å, c = 12.416 Å
Nd ×4 at 0.3301 0.2500 0.5701
Nd ×4 at 0.8741 0.7500 0.7224
Nd ×4 at 0.4528 0.2500 0.9137
Nd ×4 at 0.6207 0.2500 0.5040
B ×8 at 0.5598 0.9265 0.8447
B ×8 at 0.4724 0.4379 0.6811
B ×8 at 0.8888 0.0777 0.1460
B ×8 at 0.2175 0.9288 0.6871
B ×8 at 0.3446 0.9254 0.0188
B ×8 at 0.2567 0.4314 0.8700
O ×8 at 0.6663 0.5582 0.0675
O ×8 at 0.3695 0.0734 0.2338
O ×4 at 0.7543 0.2500 0.3501
O ×8 at 0.2188 0.0560 0.6003
O ×8 at 0.4829 0.9828 0.7918
O ×4 at 0.0588 0.7500 0.1997
O ×4 at 0.2744 0.7500 0.3633
O ×8 at 0.2754 0.5130 0.7679
O ×8 at 0.4270 0.9493 0.0666
O ×8 at 0.4495 0.5615 0.3746
O ×4 at 0.1622 0.2500 0.4669
O ×8 at 0.6855 0.5349 0.5812
O ×4 at 0.9203 0.2500 0.1110
O ×8 at 0.4071 0.9643 0.6274
O ×4 at 0.0480 0.7500 0.6077
Volume 93.3 Å³ per formula unit, formation energy -3.104 eV/atom

LiCo3P3O11
Space group P2_1/c (No. 14), 72 atoms in the conventional cell
Cell: a = 9.649 Å, b = 9.523 Å, c = 10.101 Å, β = 119.88 °
Li ×4 at 0.3140 0.1744 0.2993
Co ×4 at 0.2722 0.6319 0.6282
Co ×4 at 0.9175 0.3670 0.7331
Co ×4 at 0.9027 0.6276 0.8965
P ×4 at 0.5937 0.4352 0.7423
P ×4 at 0.8894 0.6603 0.5635
P ×4 at 0.2388 0.9260 0.4300
O ×4 at 0.7667 0.7197 0.4089
O ×4 at 0.0863 0.5023 0.9171
O ×4 at 0.2698 0.5188 0.8082
O ×4 at 0.4547 0.9778 0.1353
O ×4 at 0.2472 0.9826 0.7444
O ×4 at 0.7769 0.2677 0.0650
O ×4 at 0.8893 0.5007 0.5646
O ×4 at 0.9483 0.2739 0.4087
O ×4 at 0.3827 0.5266 0.0883
O ×4 at 0.5780 0.2212 0.2275
O ×4 at 0.8728 0.7264 0.6961
Volume 201.2 Å³ per formula unit, formation energy -2.181 eV/atom

SrEuW4O12
Space group P4/mmm (No. 123), 18 atoms in the conventional cell
Cell: a = 5.477 Å, c = 7.746 Å
Sr ×1 at 0.0000 0.0000 0.0000
Eu ×1 at 0.5000 0.5000 0.5000
W ×4 at 0.5000 0.0000 0.7500
O ×8 at 0.7504 0.2496 0.7500
O ×2 at 0.5000 0.0000 0.0000
O ×2 at 0.5000 0.0000 0.5000
Volume 232.4 Å³ per formula unit, formation energy -2.525 eV/atom
*/

**Task**
Starting at the line with "0.8888 0.0777", write out the rest of the lines above.

**Answer**
B ×8 at 0.8888 0.0777 0.1460
B ×8 at 0.2175 0.9288 0.6871
B ×8 at 0.3446 0.9254 0.0188
B ×8 at 0.2567 0.4314 0.8700
O ×8 at 0.6663 0.5582 0.0675
O ×8 at 0.3695 0.0734 0.2338
O ×4 at 0.7543 0.2500 0.3501
O ×8 at 0.2188 0.0560 0.6003
O ×8 at 0.4829 0.9828 0.7918
O ×4 at 0.0588 0.7500 0.1997
O ×4 at 0.2744 0.7500 0.3633
O ×8 at 0.2754 0.5130 0.7679
O ×8 at 0.4270 0.9493 0.0666
O ×8 at 0.4495 0.5615 0.3746
O ×4 at 0.1622 0.2500 0.4669
O ×8 at 0.6855 0.5349 0.5812
O ×4 at 0.9203 0.2500 0.1110
O ×8 at 0.4071 0.9643 0.6274
O ×4 at 0.0480 0.7500 0.6077
Volume 93.3 Å³ per formula unit, formation energy -3.104 eV/atom

LiCo3P3O11
Space group P2_1/c (No. 14), 72 atoms in the conventional cell
Cell: a = 9.649 Å, b = 9.523 Å, c = 10.101 Å, β = 119.88 °
Li ×4 at 0.3140 0.1744 0.2993
Co ×4 at 0.2722 0.6319 0.6282
Co ×4 at 0.9175 0.3670 0.7331
Co ×4 at 0.9027 0.6276 0.8965
P ×4 at 0.5937 0.4352 0.7423
P ×4 at 0.8894 0.6603 0.5635
P ×4 at 0.2388 0.9260 0.4300
O ×4 at 0.7667 0.7197 0.4089
O ×4 at 0.0863 0.5023 0.9171
O ×4 at 0.2698 0.5188 0.8082
O ×4 at 0.4547 0.9778 0.1353
O ×4 at 0.2472 0.9826 0.7444
O ×4 at 0.7769 0.2677 0.0650
O ×4 at 0.8893 0.5007 0.5646
O ×4 at 0.9483 0.2739 0.4087
O ×4 at 0.3827 0.5266 0.0883
O ×4 at 0.5780 0.2212 0.2275
O ×4 at 0.8728 0.7264 0.6961
Volume 201.2 Å³ per formula unit, formation energy -2.181 eV/atom

SrEuW4O12
Space group P4/mmm (No. 123), 18 atoms in the conventional cell
Cell: a = 5.477 Å, c = 7.746 Å
Sr ×1 at 0.0000 0.0000 0.0000
Eu ×1 at 0.5000 0.5000 0.5000
W ×4 at 0.5000 0.0000 0.7500
O ×8 at 0.7504 0.2496 0.7500
O ×2 at 0.5000 0.0000 0.0000
O ×2 at 0.5000 0.0000 0.5000
Volume 232.4 Å³ per formula unit, formation energy -2.525 eV/atom